[Data]
<<<
## Crystal structures (computed, machine-learned potential, ±0.07 eV/atom)

### PaTe3
Space group Cmcm (No. 63), 16 atoms in the conventional cell
Cell: a = 5.947 Å, b = 14.598 Å, c = 5.319 Å
Pa ×4 at 0.0000 0.1325 0.7500
Te ×8 at 0.2474 0.0654 0.2500
Te ×4 at 0.0000 0.2851 0.2500
Volume 115.4 Å³ per formula unit, formation energy -0.771 eV/atom

---

### ThPa3
Space group Pm-3m (No. 221), 4 atoms in the conventional cell
Cell: a = 4.760 Å
Th ×1 at 0.0000 0.0000 0.0000
Pa ×3 at 0.0000 0.5000 0.5000
Volume 107.9 Å³ per formula unit, formation energy 0.098 eV/atom

---

### PaTi
Space group P-6m2 (No. 187), 2 atoms in the conventional cell
Cell: a = 3.083 Å, c = 5.226 Å
Pa ×1 at 0.3333 0.6667 0.5000
Ti ×1 at 0.0000 0.0000 0.0000
Volume 43.0 Å³ per formula unit, formation energy 0.115 eV/atom
Same arrangement of atoms: SmPa

---

### TmPa3
Space group Pm-3m (No. 221), 4 atoms in the conventional cell
Cell: a = 4.697 Å
Tm ×1 at 0.0000 0.0000 0.0000
Pa ×3 at 0.0000 0.5000 0.5000
Volume 103.6 Å³ per formula unit, formation energy 0.104 eV/atom

---

### YbPa3
Space group Pm-3m (No. 221), 4 atoms in the conventional cell
Cell: a = 4.700 Å
Yb ×1 at 0.0000 0.0000 0.0000
Pa ×3 at 0.0000 0.5000 0.5000
Volume 103.8 Å³ per formula unit, formation energy 0.216 eV/atom
Same arrangement of atoms: Ho3Hg, Dy3Al, Th3Pb, Pm3Hf

---

### Yb3Pa
Space group Pm-3m (No. 221), 4 atoms in the conventional cell
Cell: a = 4.923 Å
Yb ×3 at 0.0000 0.5000 0.5000
Pa ×1 at 0.0000 0.0000 0.0000
Volume 119.3 Å³ per formula unit, formation energy 0.387 eV/atom
Same arrangement of atoms: PuAl3, DyAl3, LaPd3, DyIn3

---

### PaZn3
Space group P6_3/mmc (No. 194), 8 atoms in the conventional cell
Cell: a = 6.271 Å, c = 4.347 Å
Pa ×2 at 0.3333 0.6667 0.7500
Zn ×6 at 0.1480 0.8520 0.2500
Volume 74.0 Å³ per formula unit, formation energy -0.121 eV/atom
Same arrangement of atoms: RbSn3

---

### Pb
Space group Fm-3m (No. 225), 4 atoms in the conventional cell
Cell: a = 4.904 Å
Pb ×4 at 0.5000 0.0000 0.0000
Volume 29.5 Å³ per formula unit, formation energy 0.000 eV/atom
Same arrangement of atoms: Sr, Eu
>>>

[Task]
Give each line above that contains "Pm-3m".

[Answer]
Space group Pm-3m (No. 221), 4 atoms in the conventional cell
Space group Pm-3m (No. 221), 4 atoms in the conventional cell
Space group Pm-3m (No. 221), 4 atoms in the conventional cell
Space group Pm-3m (No. 221), 4 atoms in the conventional cell